Copy the lines further on from the one with "compound" on.

## JAlO3, J = La, Ce, Dy, Er and Lu, space group Pm-3m (No. 221) (calculated, ±0.7 kcal/mol per atom)

compound	a (Å)	J–O distance (Å)	formation energy (kcal/mol)
LaAlO3	3.769	2.67	-431
CeAlO3	3.745	2.65	-430
DyAlO3	3.669	2.59	-419
ErAlO3	3.655	2.58	-418
LuAlO3	3.640	2.57	-410

## Coordination of Al by O alone, 8849 crystal sites

- 6: share 54%
- 4: share 36%
- 5: share 10%
- other: share 1%

compound	a (Å)	J–O distance (Å)	formation energy (kcal/mol)
LaAlO3	3.769	2.67	-431
CeAlO3	3.745	2.65	-430
DyAlO3	3.669	2.59	-419
ErAlO3	3.655	2.58	-418
LuAlO3	3.640	2.57	-410

## Coordination of Al by O alone, 8849 crystal sites

- 6: share 54%
- 4: share 36%
- 5: share 10%
- other: share 1%